Tuesday, 31 January 2012


Hello All, it’s giving me intense pleaser to share that now I have started one more blog. That is http://seleniumdotnet.blogspot.com./

In this blog I’m going to share my learning about selenium web driver in .net using C#.

If you have any issues related to selenium dot net then feel free to visit this blog and feel free to provide your valuable comments and suggestion. Thanks!!

(calculated results from elsewhere)
____________
Crystal structures (computed, ±0.05 eV/atom)

TiO
Space group P6_3/mmc (No. 194), 4 atoms in the conventional cell
Cell: a = 2.824 Å, c = 5.520 Å
Ti ×2 at 0.3333 0.6667 0.2500; neighbours 6 O at 2.14 Å, 6 Ti at 2.82 Å
O ×2 at 0.0000 0.0000 0.0000; neighbours 6 Ti at 2.14 Å
Volume 19.1 Å³ per formula unit, formation energy -2.676 eV/atom

---

ScHfOs2
Space group Fm-3m (No. 225), 16 atoms in the conventional cell
Cell: a = 6.421 Å
Hf ×4 at 0.5000 0.5000 0.5000; neighbours 8 Os at 2.78 Å, 6 Sc at 3.21 Å
Sc ×4 at 0.5000 0.0000 0.5000; neighbours 8 Os at 2.78 Å, 6 Hf at 3.21 Å
Os ×8 at 0.2500 0.2500 0.2500; neighbours 4 Hf at 2.78 Å, 4 Sc at 2.78 Å, 6 Os at 3.21 Å
Volume 66.2 Å³ per formula unit, formation energy -0.544 eV/atom

---

Mg6WSb
Space group Amm2 (No. 38), 16 atoms in the conventional cell
Cell: a = 5.009 Å, b = 6.152 Å, c = 10.403 Å
Mg ×4 at 0.0000 0.2444 0.0811; neighbours 2 W at 2.99–3.05 Å, 8 Mg at 3.01–3.15 Å, 2 Sb at 3.11 Å
Mg ×2 at 0.0000 0.5000 0.8347; neighbours 10 Mg at 3.01–3.09 Å, 2 W at 3.08 Å
Mg ×4 at 0.5000 0.2375 0.9148; neighbours 2 Sb at 2.91–3.14 Å, 8 Mg at 2.92–3.23 Å, 2 W at 3.02 Å
Mg ×2 at 0.5000 0.5000 0.6677; neighbours 10 Mg at 3.01–3.06 Å, 2 Sb at 3.08 Å
Sb ×2 at 0.5000 0.5000 0.1733; neighbours 10 Mg at 2.91–3.14 Å, 2 W at 3.00 Å
W ×2 at 0.0000 0.5000 0.3325; neighbours 10 Mg at 2.99–3.08 Å, 2 Sb at 3.00 Å
Volume 160.3 Å³ per formula unit, formation energy 0.187 eV/atom

---

Li6MnV3P6O24
Space group C2 (No. 5), 160 atoms in the conventional cell
Cell: a = 11.447 Å, b = 12.434 Å, c = 12.511 Å, β = 114.05 °
Li ×4 at 0.5139 0.5268 0.2450; neighbours 4 O at 2.11–2.36 Å
Li ×2 at 0.5000 0.1963 0.0000; neighbours 4 O at 2.03–2.23 Å
Li ×4 at 0.4767 0.9883 0.1255; neighbours 5 O at 2.08–2.42 Å
Li ×2 at 0.5000 0.2037 0.5000; neighbours 6 O at 2.00–2.44 Å
Li ×4 at 0.4973 0.7846 0.2476; neighbours 6 O at 2.10–2.34 Å
Li ×4 at 0.4812 0.9942 0.6299; neighbours 5 O at 2.10–2.29 Å
Li ×2 at 0.5000 0.4638 0.0000; neighbours 6 O at 2.29–2.33 Å
Li ×2 at 0.5000 0.4674 0.5000; neighbours 6 O at 2.29–2.41 Å
Mn ×4 at 0.2127 0.8413 0.9367; neighbours 6 O at 1.92–2.24 Å
V ×4 at 0.2155 0.1618 0.1931; neighbours 6 O at 1.93–2.12 Å
V ×4 at 0.2161 0.1633 0.6953; neighbours 6 O at 1.92–2.10 Å
V ×4 at 0.2166 0.8391 0.4416; neighbours 6 O at 1.92–2.11 Å
P ×4 at 0.4987 0.2095 0.2506; neighbours 4 O at 1.53 Å
P ×4 at 0.2289 0.1022 0.9404; neighbours 4 O at 1.50–1.55 Å
P ×4 at 0.2370 0.8995 0.1891; neighbours 4 O at 1.50–1.56 Å
P ×4 at 0.2339 0.1033 0.4435; neighbours 4 O at 1.50–1.57 Å
P ×4 at 0.2376 0.8996 0.6918; neighbours 4 O at 1.50–1.57 Å
P ×2 at 0.5000 0.7903 0.0000; neighbours 4 O at 1.53 Å
P ×2 at 0.5000 0.7936 0.5000; neighbours 4 O at 1.53–1.54 Å
O ×4 at 0.1680 0.1635 0.3261; neighbours 1 P at 1.54 Å, 1 V at 1.95 Å, 2 Li at 2.34–2.36 Å
O ×4 at 0.2160 0.1714 0.0380; neighbours 1 P at 1.55 Å, 1 V at 1.95 Å, 1 Mn at 2.24 Å
O ×4 at 0.5421 0.2834 0.3577; neighbours 1 P at 1.53 Å, 1 V at 1.97 Å, 1 Li at 2.25 Å
O ×4 at 0.1716 0.1706 0.8273; neighbours 1 P at 1.55 Å, 1 V at 1.92 Å, 1 Li at 2.27 Å
O ×4 at 0.4531 0.2763 0.1371; neighbours 1 P at 1.54 Å, 1 Mn at 1.92 Å, 1 Li at 2.23 Å
O ×4 at 0.1573 0.0025 0.1798; neighbours 1 P at 1.55 Å, 1 V at 2.08 Å, 2 Li at 2.13–2.29 Å
O ×4 at 0.3973 0.1329 0.2591; neighbours 1 P at 1.54 Å, 1 V at 1.93 Å, 1 Li at 2.29 Å
O ×4 at 0.1415 0.0025 0.9171; neighbours 1 P at 1.54 Å, 2 Li at 2.11–2.30 Å, 1 Mn at 2.14 Å
O ×4 at 0.2180 0.1787 0.5368; neighbours 1 P at 1.57 Å, 2 V at 2.00–2.11 Å
____________

One glimpse of the blog:


Md. Jawed

Tuesday, 24 January 2012

Let's customize Google to show previous searchs by Hitesh Sharma

while going through code project website i show one article published by Hitesh sharma.
which catches my eyes with his nice idea and explanation of the article.
here is little introduction:

Usually when I Google something there are a good amount of chances that I'll be googling the same thing again after a few days to recollect whatever I learned last time. So I run Internet Explorer and look into the history if I feel like hitting the search button again with the same keywords as I used last time to get the results I am looking for. This works great but one day I just wondered that why doesn't google shows recently searched text on its page, if it does so it will provide Googlers much ease. Certainly since I can't approach Google with the idea so I decided to customize google for my machine so that it may show me whatever I looked for last few times

you can visit this link to get the more details about the artile.

Let's customize Google to show previous searchs

Sunday, 22 January 2012

Google Automation-Automated Testing Search Engine

While I was reading Sep 2011 issue of Automated Software Testing Magazine, but at one page my eye got stuck, where the publisher has partnered with Google to create a software test automation search engine. I tried this and its work great it means gave my all search related to automation.
So here is the word complied for the same magazine.

“The Automated Testing Institute has partnered with Google to create a software test automation search engine. If your are looking for the software test automation information, you will get the best results by using this search engine, because it only searches the sites that matter most to automators. You can also restrict searches to blogs and forum sites."

Enjoy happy automation.
Md. jawed

Monday, 16 January 2012

Script to Get Microsoft Product Installed on your machine with version Number

Few days back I was working on build machine. Or you can say I need to release new build machine installed with some specific software.

To achieve this I wrote few bat file to installed particular software silently.

But to verify this whether that software or application has been installed or not I need to check this through control panel. It was kind of manual process.

So avoid this manual process I came across bat file or VBscript file which will list out the entire Microsoft product with version number installed on that particular machine.

First I will show you the bat file to write the entire product with version list in test file:

echo CompanyName SoftwareInstalled VersionNumber>ListOfMicroSoftware.txt

echo ===========================================>>ListOfMicroSoftware.txt
cscript //nologo D:\Install-Jawed\GetListOfSoft.vbs >>ListOfMicroSoftware.txt
Now here is the logic written in VBscript file.
On Error Resume Next

Const strComputer = "."
Const HKLM = &H80000002
Const strKeyPath = "SOFTWARE\Microsoft\Windows\CurrentVersion\Uninstall"
Dim oReg, arrSubKeys, strProduct, strDisplayName, strVersion
Set oReg = GetObject("winmgmts:{impersonationLevel=impersonate}!\\" & _
strComputer & "\root\default:StdRegProv")
' Enumerate the subkeys of the Uninstall key
oReg.EnumKey HKLM, strKeyPath, arrSubKeys
For Each strProduct In arrSubKeys
' Get the product's display name
oReg.GetStringValue HKLM, strKeyPath & "\" & strProduct, "DisplayName", strDisplayName
' Process only products whose name contain 'Microsoft'
If InStr(1, strDisplayName, "Microsoft", vbTextCompare) > 0 Then
' Get the product's display version
oReg.GetStringValue HKLM, strKeyPath & "\" & strProduct, "DisplayVersion", strVersion
WScript.Echo strDisplayName &"======"& vbTab &"===========================================" & strVersion
End If

Click on bat file and it will generate the text file with all products with version number.

Md. jawed

Thursday, 12 January 2012

Enable Sound when Breakpoint is hit in Visual Studio 2010

It is really interesting and funny to let Visual studio make sound or give some signal that it hit break point.

So here is the tips to do the same. I have done this in windows 7 machine. Might be for other OS setting would be different.

First look at the below snap shot.

1. Go to Control Panel.
2. Click on Hardware and Sound. A different window appears.
3. On new popup window click on Change System sounds. A different pop window would appear, refer above snap shot.
4. Select sound tab and scroll down to Microsoft Visual Studio.
5. Select Break point Hit.
6. Now select your desired sound from Sounds drop down menu.
7. Click on Apply and then ok.

Now you are ready to hear the Hit sound, whenever visual studio would hit the breakpoint.

Happy Debugging.


Md. Jawed

(a table of results from elsewhere)
## UB2C polymorphs (calculated, ±0.6 kcal/mol)

a) Pmma, 43.1 Å³ per formula unit, relative energy 0.0 kcal/mol
   U: 4 C at 2.45 Å, 12 B at 2.73–2.98 Å, 8 U at 3.43–4.10 Å
   B: 1 C at 1.51 Å, 2 B at 1.76–1.82 Å, 6 U at 2.73–2.98 Å
   C: 2 B at 1.51 Å, 4 U at 2.45 Å
b) R-3m, 43.9 Å³ per formula unit, relative energy 2.2 kcal/mol
   U: 3 C at 2.44 Å, 12 B at 2.68–2.86 Å, 11 U at 3.33–4.88 Å
   U: 6 C at 2.59 Å, 12 B at 2.99 Å, 8 U at 3.33–3.78 Å
   B: 1 C at 1.49 Å, 2 B at 1.77 Å, 6 U at 2.68–2.99 Å
   C: 2 B at 1.49 Å, 4 U at 2.44–2.59 Å


Crystal structure (calculated, machine-learned potential, ±1.2 kcal/mol per atom)

### Tm3Co2In4
Space group P-6 (No. 174), 9 atoms in the conventional cell
Cell: a = 7.781 Å, c = 3.513 Å
Tm ×3 at 0.6271 0.9180 0.0000; neighbours 3 Co at 2.77–3.09 Å, 8 In at 3.11–3.36 Å, 6 Tm at 3.51–4.57 Å
In ×3 at 0.4060 0.0761 0.5000; neighbours 3 Co at 2.67–2.94 Å, 5 In at 2.91–3.51 Å, 6 Tm at 3.11–3.36 Å
In ×1 at 0.0000 0.0000 0.5000; neighbours 5 In at 2.91–3.51 Å, 6 Tm at 3.17 Å
Co ×1 at 0.6667 0.3333 0.0000; neighbours 6 In at 2.67 Å, 3 Tm at 3.09 Å
Co ×1 at 0.3333 0.6667 0.5000; neighbours 6 Tm at 2.77 Å, 3 In at 2.94 Å
Volume 184.2 Å³ per formula unit, formation energy −102 kcal/mol


Crystal structures

Ho2MnRuO7
Space group Imma (No. 74), 44 atoms in the conventional cell
Cell: a = 7.045 Å, b = 7.069 Å, c = 9.992 Å
Ho ×4 at 0.0000 0.5000 0.5000; neighbours 8 O at 2.17–2.44 Å
Ho ×4 at 0.2500 0.7500 0.2500; neighbours 8 O at 2.16–2.47 Å
Mn ×4 at 0.5000 0.0000 0.5000; neighbours 6 O at 1.92 Å
Ru ×4 at 0.7500 0.2500 0.2500; neighbours 6 O at 1.98 Å
O ×4 at 0.0000 0.7500 0.6594; neighbours 2 Ru at 1.98 Å, 2 Ho at 2.38 Å
O ×4 at 0.0000 0.7500 0.0761; neighbours 2 Mn at 1.92 Å, 2 Ho at 2.47 Å
O ×16 at 0.2954 0.4620 0.3757; neighbours 1 Mn at 1.92 Å, 1 Ru at 1.98 Å, 2 Ho at 2.41–2.44 Å
O ×4 at 0.5000 0.7500 0.1257; neighbours 4 Ho at 2.16 Å
Volume 124.4 Å³ per formula unit, formation energy -671 kcal/mol

---

RuB2
Space group Pmmn (No. 59), 6 atoms in the conventional cell, origin choice 2
Cell: a = 2.852 Å, b = 4.630 Å, c = 4.037 Å
B ×4 at 0.7500 0.0547 0.8621; neighbours 3 B at 1.81–1.88 Å, 4 Ru at 2.16–2.26 Å
Ru ×2 at 0.7500 0.2500 0.3484; neighbours 8 B at 2.16–2.26 Å, 6 Ru at 2.85–2.98 Å
Volume 26.7 Å³ per formula unit, formation energy -17 kcal/mol

---

YbCu5
Space group P6/mmm (No. 191), 6 atoms in the conventional cell
Cell: a = 5.039 Å, c = 4.053 Å
Yb ×1 at 0.0000 0.0000 0.0000; neighbours 18 Cu at 2.91–3.23 Å, 2 Yb at 4.05 Å
Cu ×2 at 0.6667 0.3333 0.0000; neighbours 9 Cu at 2.49–2.91 Å, 3 Yb at 2.91 Å
Cu ×3 at 0.0000 0.5000 0.5000; neighbours 8 Cu at 2.49–2.52 Å, 4 Yb at 3.23 Å
Volume 89.1 Å³ per formula unit, formation energy -16 kcal/mol

---

Nd3I
Space group I4/mmm (No. 139), 8 atoms in the conventional cell
Cell: a = 4.632 Å, c = 11.007 Å
Nd ×4 at 0.5000 0.0000 0.7500; neighbours 4 I at 3.60 Å
Nd ×2 at 0.0000 0.0000 0.5000; neighbours 4 I at 3.28 Å
I ×2 at 0.0000 0.0000 0.0000; neighbours 12 Nd at 3.28–3.60 Å
Volume 118.1 Å³ per formula unit, formation energy -19 kcal/mol

---

ZnCu2O4
Space group P3m1 (No. 156), 42 atoms in the conventional cell
Cell: a = 5.844 Å, c = 14.343 Å
Zn ×1 at 0.6667 0.3333 0.9539; neighbours 4 O at 1.94–2.00 Å
Zn ×1 at 0.0000 0.0000 0.6196; neighbours 4 O at 1.93–1.99 Å
Zn ×1 at 0.3333 0.6667 0.6649; neighbours 6 O at 2.04–2.08 Å
Zn ×1 at 0.3333 0.6667 0.2893; neighbours 4 O at 1.95 Å
Zn ×1 at 0.0000 0.0000 0.0011; neighbours 6 O at 2.05–2.07 Å
(end of the data)


Wednesday, 11 January 2012

Deploy your web application other than default Web Site virtual directory using wix template

The below wix template would create a MSI to deploy your application under different virtual directory. It means it would not create your directory under Default Web Site.

So here is the price of code to do the same.

To know more about Wix you can Google it and you will loads of information of various sites.

Let me know your feedback or for any questions.

HTTP Status Code returns by IIS

Below is the detail of all HTTO status code which return by IIS and this code indicates the status of the response.

I complied this information from http://support.microsoft.com/kb/943891 for more details you can visit above link.
Images taken from http://www.tutorialchip.com/wp-content/uploads/2010/12/HTTP-Status-Code-List.gif

The HTTP status codes

1xx - Informational

These HTTP status codes indicate a provisional response. The client computer receives one or more 1xx responses before the client computer receives a regular response.

IIS 7.0 uses the following informational HTTP status codes:

• 100 - Continue.
• 101 - Switching protocols.

2xx - Success

These HTTP status codes indicate that the server successfully accepted the request.

IIS 7.0 uses the following success HTTP status codes:

200 - OK. The client request has succeeded.
• 201 - Created.
• 202 - Accepted.
• 203 - Nonauthoritative information.
• 204 - No content.
• 205 - Reset content.
• 206 - Partial content.

3xx - Redirection

These HTTP status codes indicate that the client browser must take more action to fulfill the request. For example, the client browser may have to request a different page on the server. Or, the client browser may have to repeat the request by using a proxy server.

IIS 7.0 uses the following redirection HTTP status codes:

• 301 - Moved permanently.
• 302 - Object moved.
• 304 - Not modified.
• 307 - Temporary redirect.

4xx - Client error

These HTTP status codes indicate that an error occurred and that the client browser appears to be at fault. For example, the client browser may have requested a page that does not exist. Or, the client browser may not have provided valid authentication information.

IIS 7.0 uses the following client error HTTP status codes:

• 400 - Bad request. The request could not be understood by the server due to malformed syntax. The client should not repeat the request without modifications.

IIS 7.0 defines the following HTTP status codes that indicate a more specific cause of a 400 error:

o 400.1 - Invalid Destination Header.
o 400.2 - Invalid Depth Header.
o 400.3 - Invalid If Header.
o 400.4 - Invalid Overwrite Header.
o 400.5 - Invalid Translate Header.
o 400.6 - Invalid Request Body.
o 400.7 - Invalid Content Length.
o 400.8 - Invalid Timeout.
o 400.9 - Invalid Lock Token.
• 401 - Access denied.

IIS 7.0 defines several HTTP status codes that indicate a more specific cause of a 401 error. The following specific HTTP status codes are displayed in the client browser but are not displayed in the IIS log:

o 401.1 - Logon failed.
o 401.2 - Logon failed due to server configuration.
o 401.3 - Unauthorized due to ACL on resource.
o 401.4 - Authorization failed by filter.
o 401.5 - Authorization failed by ISAPI/CGI application.
• 403 - Forbidden.

IIS 7.0 defines the following HTTP status codes that indicate a more specific cause of a 403 error:

o 403.1 - Execute access forbidden.
o 403.2 - Read access forbidden.
o 403.3 - Write access forbidden.
o 403.4 - SSL required.
o 403.5 - SSL 128 required.
o 403.6 - IP address rejected.
o 403.7 - Client certificate required.
o 403.8 - Site access denied.
o 403.9 - Forbidden: Too many clients are trying to connect to the Web server.
o 403.10 - Forbidden: Web server is configured to deny Execute access.
o 403.11 - Forbidden: Password has been changed.
o 403.12 - Mapper denied access.
o 403.13 - Client certificate revoked.
o 403.14 - Directory listing denied.
o 403.15 - Forbidden: Client access licenses have exceeded limits on the Web server.
o 403.16 - Client certificate is untrusted or invalid.
o 403.17 - Client certificate has expired or is not yet valid.
o 403.18 - Cannot execute requested URL in the current application pool.
o 403.19 - Cannot execute CGI applications for the client in this application pool.
o 403.20 - Forbidden: Passport logon failed.
o 403.21 - Forbidden: Source access denied.
o 403.22 - Forbidden: Infinite depth is denied.
o 403.502 - Forbidden: Too many requests from the same client IP; Dynamic IP Restriction limit reached.
• 404 - Not found.

IIS 7.0 defines the following HTTP status codes that indicate a more specific cause of a 404 error:

o 404.0 - Not found.
o 404.1 - Site Not Found.
o 404.2 - ISAPI or CGI restriction.
o 404.3 - MIME type restriction.
o 404.4 - No handler configured.
o 404.5 - Denied by request filtering configuration.
o 404.6 - Verb denied.
o 404.7 - File extension denied.
o 404.8 - Hidden namespace.
o 404.9 - File attribute hidden.
o 404.10 - Request header too long.
o 404.11 - Request contains double escape sequence.
o 404.12 - Request contains high-bit characters.
o 404.13 - Content length too large.
o 404.14 - Request URL too long.
o 404.15 - Query string too long.
o 404.16 - DAV request sent to the static file handler.
o 404.17 - Dynamic content mapped to the static file handler via a wildcard MIME mapping.
o 404.18 - Querystring sequence denied.
o 404.19 - Denied by filtering rule.
o 404.20 - Too Many URL Segments
• 405 - Method Not Allowed.
• 406 - Client browser does not accept the MIME type of the requested page.
• 408 - Request timed out.
• 412 - Precondition failed.

5xx - Server error

These HTTP status codes indicate that the server cannot complete the request because the server encounters an error.

IIS 7.0 uses the following server error HTTP status codes:

• 500 - Internal server error.

IIS 7.0 defines the following HTTP status codes that indicate a more specific cause of a 500 error:

o 500.0 - Module or ISAPI error occurred.
o 500.11 - Application is shutting down on the Web server.
o 500.12 - Application is busy restarting on the Web server.
o 500.13 - Web server is too busy.
o 500.15 - Direct requests for Global.asax are not allowed.
o 500.19 - Configuration data is invalid.
o 500.21 - Module not recognized.
o 500.22 - An ASP.NET httpModules configuration does not apply in Managed Pipeline mode.
o 500.23 - An ASP.NET httpHandlers configuration does not apply in Managed Pipeline mode.
o 500.24 - An ASP.NET impersonation configuration does not apply in Managed Pipeline mode.
o 500.50 - A rewrite error occurred during RQ_BEGIN_REQUEST notification handling. A configurationr inbound rule execution error occurred.

Note Here is where the distributed rules configuration is read for both inbound and outbound rules.

o 500.51 - A rewrite error occurred during GL_PRE_BEGIN_REQUEST notification handling. A global configuration or global rule execution error occurred.
Note Here is where the global rules configuration is read.
o 500.52 - A rewrite error occurred during RQ_SEND_RESPONSE notification handling. An outbound rule execution occurred.
o 500.53 - A rewrite error occurred during RQ_RELEASE_REQUEST_STATE notification handling. An outbound rule execution error occurred. The rule is configured to be executed before the output user cache gets updated.
o 500.100 - Internal ASP error.
• 501 - Header values specify a configuration that is not implemented.
• 502 - Web server received an invalid response while acting as a gateway or proxy.

IIS 7.0 defines the following HTTP status codes that indicate a more specific cause of a 502 error:

o 502.1 - CGI application timeout.
o 502.2 - Bad gateway.
• 503 - Service unavailable.

IIS 7.0 defines the following HTTP status codes that indicate a more specific cause of a 503 error:

o 503.0 - Application pool unavailable.
o 503.2 - Concurrent request limit exceeded.

More information you can visit below site:


Md. jawed

Copy files from source directory to target directory using Xcopy in C#.

If you are interested to copy files and folder to target location using Xcopy then just use the below piece of code to perform you desired operation.
private static void ProcessXcopy(string SolutionDirectory, string TargetDirectory)

     // Use ProcessStartInfo class
    ProcessStartInfo startInfo = new ProcessStartInfo();
    startInfo.CreateNoWindow = false;
    startInfo.UseShellExecute = false;
    startInfo.FileName = "xcopy";
    startInfo.WindowStyle = ProcessWindowStyle.Hidden;
    startInfo.Arguments = "\"" + SolutionDirectory + "\"" + " " + "\"" + TargetDirectory + "\"" +          
                                                                                                                                      @" /e /y /I";
         using (Process exeProcess = Process.Start(startInfo))
catch (Exception exp)
         throw exp;

Md. jawed

Get Assembly Version

Below code would help you get the Assembly version.
This code also stamp the build version in a file where you want to write the build version.
The build version is nothing but versioning provided after building the Project from tfs.
so here the code:

/// This method will get the version
/// return version of version as string
private static string GetVersion()
Assembly assembly = Assembly.GetExecutingAssembly();
FileVersionInfo fileVersionInfo = FileVersionInfo.GetVersionInfo(assembly.Location);
return fileVersionInfo.ProductVersion;

Md. jawed